in #steemit8 years ago (edited)

<<<
Crystal structures of MgCo2MnO6 (calculated, ±1.5 kcal/mol)

1) Cm, 96.1 Å³ per formula unit, energy above the lowest 0.0 kcal/mol; a = 12.327 Å, b = 2.838 Å, c = 5.675 Å, β = 104.5 °
   Mg: 6 O at 2.03–2.09 Å
   Mn: 6 O at 1.85–1.96 Å
   Co: 6 O at 1.86–1.95 Å
   O: 1 to 3 Co at 1.86–1.95 Å, 0 to 2 Mn at 1.85–1.96 Å, 0 to 2 Mg at 2.03–2.09 Å
2) Cm, 97.2 Å³ per formula unit, energy above the lowest 4.8 kcal/mol; a = 10.809 Å, b = 2.824 Å, c = 6.673 Å, β = 107.3 °
   Mg: 6 O at 2.05–2.12 Å
   Mn: 6 O at 1.84–2.01 Å
   Co: 6 O at 1.85–2.02 Å
   O: 0 to 2 Mn at 1.84–2.01 Å, 1 to 3 Co at 1.85–2.02 Å, 0 to 2 Mg at 2.05–2.12 Å
3) C2/m, 97.2 Å³ per formula unit, energy above the lowest 2.3 kcal/mol; a = 10.741 Å, b = 2.826 Å, c = 6.716 Å, β = 107.4 °
   Mg: 6 O at 2.06–2.11 Å
   Mn: 6 O at 1.89–1.93 Å
   Co: 6 O at 1.87–1.96 Å
   O: 0 to 2 Mn at 1.89–1.93 Å, 1 to 3 Co at 1.87–1.96 Å, 0 to 2 Mg at 2.06–2.11 Å
4) C2/m, 97.7 Å³ per formula unit, energy above the lowest 11.8 kcal/mol; a = 12.072 Å, b = 2.853 Å, c = 5.879 Å, β = 105.3 °
   Mg: 6 O at 1.99–2.14 Å
   Mn: 6 O at 1.86–1.96 Å
   Co: 6 O at 1.88–1.93 Å
   O: 0 to 2 Mn at 1.86–1.96 Å, 1 to 3 Co at 1.88–1.93 Å, 0 to 2 Mg at 1.99–2.14 Å


Relaxed crystal structures (computed, ±5 kJ/mol per atom)

### FeAg3
Space group P6_3/mmc (No. 194), 8 atoms in the conventional cell
Cell: a = 5.657 Å, c = 4.622 Å
Fe ×2 at 0.6667 0.3333 0.2500; neighbours 12 Ag at 2.82 Å
Ag ×6 at 0.3368 0.1684 0.7500; neighbours 8 Ag at 2.80–2.86 Å, 4 Fe at 2.82 Å
Volume 64.0 Å³ per formula unit, formation energy 116 kJ/mol

---

### KAg2FeV2O8
Space group P-3 (No. 147), 14 atoms in the conventional cell
Cell: a = 5.465 Å, c = 7.209 Å
K ×1 at 0.0000 0.0000 0.0000; neighbours 12 O at 2.92–3.16 Å
V ×2 at 0.3333 0.6667 0.2605; neighbours 4 O at 1.65–1.74 Å
Fe ×1 at 0.0000 0.0000 0.5000; neighbours 6 O at 2.00 Å
Ag ×2 at 0.3333 0.6667 0.7060; neighbours 4 O at 2.32–2.35 Å
O ×2 at 0.3333 0.6667 0.0317; neighbours 1 V at 1.65 Å, 1 Ag at 2.35 Å, 3 K at 3.16 Å
O ×6 at 0.0859 0.7564 0.3373; neighbours 1 V at 1.74 Å, 1 Fe at 2.00 Å, 1 Ag at 2.32 Å, 1 K at 2.92 Å
Volume 186.5 Å³ per formula unit, formation energy -2490 kJ/mol


Relaxed crystal structures (±0.03 eV/atom)

AgLa3Fe4O12
Space group Pm (No. 6), 20 atoms in the conventional cell
Cell: a = 5.425 Å, b = 7.720 Å, c = 5.469 Å, β = 90.31 °
La ×1 at 0.0124 0.0000 0.9943; neighbours 12 O at 2.47–3.09 Å
La ×1 at 0.4856 0.5000 0.4967; neighbours 12 O at 2.44–3.03 Å
La ×1 at 0.9909 0.5000 0.9969; neighbours 12 O at 2.46–3.02 Å
Fe ×2 at 0.9973 0.2436 0.4981; neighbours 6 O at 1.91–2.00 Å
Fe ×2 at 0.5014 0.7556 0.0009; neighbours 6 O at 1.92–2.00 Å
Ag ×1 at 0.5040 0.0000 0.5037; neighbours 4 O at 2.43–2.58 Å
O ×1 at 0.9750 0.0000 0.4434; neighbours 2 Fe at 1.91 Å, 2 La at 2.47–3.02 Å, 1 Ag at 2.58 Å
O ×1 at 0.5141 0.0000 0.0599; neighbours 2 Fe at 1.92 Å, 1 Ag at 2.43 Å, 2 La at 2.73 Å
O ×1 at 0.0200 0.5000 0.5481; neighbours 2 Fe at 2.00 Å, 4 La at 2.46–3.02 Å
O ×1 at 0.4848 0.5000 0.9431; neighbours 2 Fe at 2.00 Å, 4 La at 2.44–3.03 Å
O ×2 at 0.7763 0.2391 0.7795; neighbours 2 Fe at 1.93–1.96 Å, 3 La at 2.53–2.98 Å
O ×2 at 0.2638 0.7805 0.7422; neighbours 2 Fe at 1.92–1.97 Å, 1 Ag at 2.51 Å, 3 La at 2.58–2.97 Å
O ×2 at 0.2310 0.7234 0.2280; neighbours 2 Fe at 1.94–1.97 Å, 3 La at 2.50–2.75 Å
O ×2 at 0.7369 0.2963 0.2582; neighbours 2 Fe at 1.94–1.97 Å, 3 La at 2.46–3.09 Å
Volume 229.1 Å³ per formula unit, formation energy -2.320 eV/atom

---

AgMgFeO2
>>>
The article goes on here.

As i have told you in my last post
there are not only whale clones who upvote but dolphins too,they are not actual people they are just here to show some value to the posts that the mafia wants to promote.
First example
this post was an answer to me,as you see this post had the most upvotes ever in his ''career''.
The people who organise steemit like all scammers will not try to silence you,they will just brainwash people through psychology.Psychology says that people go with the mass,i never have upvotes ,people either are afraid to upvote me or they are confused,or they are too brainwashed,or they dont have anything to gain by upvoting me.
So the scammers upvote someone who is against what i say,so people with low perception will instantly believe that i am saying bullsheet and the one with the many upvotes is right.I have seen this for many years in greece when political movements from people who were against the bankers were totally ignored,becouse the media never showed them.People in greece just voted those that were more popular,those that the banker wanted and the media showed.People in general in developed countries have low iq levels due to the oxidised oils,the fluoride and heavy metals who accumulate in their brains so they have very low perception of these scams and they fall very easily victims.Mr papa peper actually is not a whale so they just gave him a few pennies and they rewarded him with many clone dolpine upvotes,so that the people should believe that all enjoy writting here and how nice is steemit.
You can see the commenters,''clones'' after the post how happy they are for this post.
Next we have
i believe this guy is just a clone from the whole project,he may be an actual person but he shares the profits with the others,his post was an answer to my post, so as you see he take many upvotes for the same reasons as the other.Since his name is tied to the scam they have stop upvoting him so that they not give suspicions to people.The scam is very well organised i believe,its very difficult for the rest of you to realise the whole project.


You say people in developed countries generally have low IQ's, seems somewhat of a sweeping statement and reveals an ignorance that would make me think your IQ is in question. Where does most of the world's creativity come from, surely not from the less developed countries. Why are they less developed in the first place if their average IQ's are higher. I agree, the establishment are trying to dumb the population down through various means but, year on year, average IQ's keep on rising, or at least there are more people to statistically have more clever people. If you think it's a scam don't invest and keep your money in other crypto like Bitcoin which many people used to think was a scam or FIAT currencies which really are 100% a scam.

People have 30 to 40% less iq after 40 than their anchestors,allsheimer is a form of low iq levels,i personally have no heavy metals and no oxidised oil in my brain so you can assume that my brain works 40 % more efficient than yours,whether you accept it or not it doesht matter i imagine,i think what you say shows just your ignorance not mine

To be so aggressive and arrogant shows me a lack of social intellect if nothing else. How do you know you are clear of heavy metals, have you had tests? Secondly, chellation is a process where people exposed to heavy metals can remove them. Niacin and vitamin C do a good job, so I agree we do get exposed to floride etc but we can protect ourselves if we have the information.

I am clear of heavy metals because i chelate every day with vit c and niacin as you said,you seem to know the basics i see but your first post shows ignorance

The iq is rising only in your imagination, autism in usa is rising day after day

There is a strong link to vacination and immune function with autism. I agree, this is criminal but each day I meet amazing, talented people who do amazing clever things.

____________
# Relaxed crystal structures (computed, ±1.2 kcal/mol per atom)

### LaNi2Al5
Space group Immm (No. 71), 16 atoms in the conventional cell
Cell: a = 4.010 Å, b = 7.020 Å, c = 9.661 Å
La ×2; neighbours 4 Ni at 3.25 Å, 14 Al at 3.34–3.55 Å, 2 La at 4.01 Å
Al ×2; neighbours 2 Ni at 2.27 Å, 8 Al at 2.86 Å, 2 La at 3.51 Å
Al ×8; neighbours 3 Ni at 2.40–2.51 Å, 5 Al at 2.66–2.86 Å, 3 La at 3.34–3.55 Å
Ni ×4; neighbours 7 Al at 2.27–2.51 Å, 2 La at 3.25 Å
Volume 136.0 Å³ per formula unit, formation energy -114 kcal/mol

---

### CaCuH4C4O8
Space group P2/c (No. 13), 36 atoms in the conventional cell
Cell: a = 7.245 Å, b = 8.362 Å, c = 6.418 Å, β = 96.82 °
Ca ×2; neighbours 8 O at 2.29–2.57 Å
Cu ×2; neighbours 4 O at 1.96 Å
H ×4; neighbours 1 C at 1.10 Å
H ×4; neighbours 1 C at 1.09 Å
C ×4; neighbours 1 H at 1.09 Å, 2 O at 1.23–1.28 Å
C ×4; neighbours 1 H at 1.10 Å, 2 O at 1.25–1.26 Å
O ×4; neighbours 1 C at 1.23 Å, 1 Ca at 2.29 Å
O ×4; neighbours 1 C at 1.25 Å, 2 Ca at 2.37–2.55 Å
O ×4; neighbours 1 C at 1.28 Å, 1 Cu at 1.96 Å
O ×4; neighbours 1 C at 1.26 Å, 1 Cu at 1.97 Å, 1 Ca at 2.57 Å
Volume 193.1 Å³ per formula unit, formation energy -537 kcal/mol

---

### KMnBiWO6
Space group R3m (No. 160), 30 atoms in the conventional cell
Cell: a = 5.826 Å, c = 13.984 Å
K ×3; neighbours 12 O at 2.73–3.04 Å
Mn ×3; neighbours 6 O at 2.08–2.27 Å
Bi ×3; neighbours 3 O at 2.12 Å
W ×3; neighbours 6 O at 1.80–2.11 Å
O ×9; neighbours 1 Mn at 2.08 Å, 1 W at 2.11 Å, 1 Bi at 2.12 Å, 2 K at 2.93 Å
O ×9; neighbours 1 W at 1.80 Å, 1 Mn at 2.27 Å, 2 K at 2.73–3.04 Å
Volume 137.0 Å³ per formula unit, formation energy -461 kcal/mol

---

### MoN
Space group P6_3mc (No. 186), 4 atoms in the conventional cell
Cell: a = 2.945 Å, c = 6.182 Å
Mo ×2; neighbours 4 N at 1.95–2.05 Å
N ×2; neighbours 4 Mo at 1.95–2.05 Å
Volume 23.2 Å³ per formula unit, formation energy -4 kcal/mol

---

### SmTmRu2
Space group Fm-3m (No. 225), 16 atoms in the conventional cell
Cell: a = 6.742 Å
Sm ×4; neighbours 8 Ru at 2.92 Å, 6 Tm at 3.37 Å, 12 Sm at 4.77 Å
Tm ×4; neighbours 8 Ru at 2.92 Å, 6 Sm at 3.37 Å
Ru ×8; neighbours 4 Tm at 2.92 Å, 4 Sm at 2.92 Å, 6 Ru at 3.37 Å
Volume 76.6 Å³ per formula unit, formation energy -25 kcal/mol

---

### Zn2BiWO6
Space group P1 (No. 1), 10 atoms in the conventional cell
Cell: a = 5.236 Å, b = 5.285 Å, c = 5.532 Å, α = 107.05 °, β = 90.66 °, γ = 91.77 °
Zn ×1; neighbours 5 O at 1.96–2.26 Å
Zn ×1; neighbours 4 O at 1.93–2.15 Å
Bi ×1; neighbours 5 O at 2.14–2.76 Å
W ×1; neighbours 5 O at 1.75–1.99 Å
O ×1; neighbours 1 W at 1.92 Å, 2 Zn at 1.96–2.15 Å, 1 Bi at 2.64 Å
O ×1; neighbours 1 W at 1.98 Å, 1 Zn at 2.03 Å, 1 Bi at 2.15 Å
O ×1; neighbours 1 W at 1.75 Å, 1 Zn at 2.01 Å
O ×1; neighbours 1 W at 1.92 Å, 2 Zn at 1.93–2.26 Å, 1 Bi at 2.76 Å
O ×1; neighbours 1 W at 1.99 Å, 1 Zn at 2.03 Å, 1 Bi at 2.15 Å
O ×1; neighbours 2 Zn at 1.93–2.06 Å, 1 Bi at 2.14 Å
Volume 146.3 Å³ per formula unit, formation energy -370 kcal/mol

---

### MgCu2O2
Space group Cm (No. 8), 10 atoms in the conventional cell
Cell: a = 5.490 Å, b = 3.628 Å, c = 6.615 Å, β = 111.11 °
Mg ×2; neighbours 4 O at 2.00–2.04 Å
Cu ×2; neighbours 2 O at 1.85–1.88 Å
Cu ×2; neighbours 3 O at 1.86–2.41 Å
O ×2; neighbours 1 Cu at 1.85 Å, 3 Mg at 2.00–2.04 Å
O ×2; neighbours 4 Cu at 1.86–2.41 Å, 1 Mg at 2.00 Å
Volume 61.5 Å³ per formula unit, formation energy -165 kcal/mol

---

### MgY
Space group Fm-3m (No. 225), 8 atoms in the conventional cell
Cell: a = 6.190 Å
____________

If you think that every day you meet clever people where you live i imagine you are not so clever yourself as you believe

If you don't see amazing people then you really aren't seeing your fellow traveller. Bring light and love to the world and turn away from cynicism. Just the way I roll but, hey, if you're currently happy don't change.

If someone wants to change his lifestyle i am there to help,if i know someone has low iq due to ignorance i will not call him clever because i dont have a reason to kiss ass not here not everywhere ,everyone makes his life as he pleases him

Just go to profile and look at the wallet and transfers..explains t all. you can see all whales transfer to each other back and forth. and some are accounts with no activity.

My friend you said it all i am not an expert in steemit so i havht checked anything ,i just give logical explanations to what i see,i think i will make a post what you just said

I dont think steem is a scam, but your observations about people have multiple accounts or colluding in groups I agree with... for me, its just becourse the system doesnt have enough decrentralization yet and not enough quality content and quality curation.

This will properbly come later...

for myself, I try to only bring original content, or link in the open to original content... I have not made alot here, but I try to build a real reputation, not just being a suckpoppet of a whale or dulphin... if I will succeed or not, I dont know, but I think Steem will succeed in the long run.

Anyway keep working and i hope you make more money than i believe you will

Ignorance and IQ are not synonymous. People with high IQ can be ignorant and vice-versa. Being a humble servant to my fellow human is a pleasure. I don't quite see it as kissing ass.

Pasted in at this point: calculated results
+++
# Relaxed crystal structures (calculated, from a machine-learned potential, ±0.03 eV per atom)

P6N6Cl10O
Space group P2_1/c (No. 14), 92 atoms in the conventional cell
Cell: a = 10.835 Å, b = 9.043 Å, c = 21.062 Å, β = 102.90 °
P ×4 at 0.4004 0.7110 0.9733; neighbours 2 N at 1.57 Å, 1 O at 1.61 Å, 1 Cl at 1.98 Å
P ×4 at 0.3368 0.9018 0.3441; neighbours 2 N at 1.57 Å, 1 O at 1.59 Å, 1 Cl at 2.00 Å
P ×4 at 0.2358 0.8885 0.5452; neighbours 2 N at 1.58 Å, 2 Cl at 1.98–2.00 Å
P ×4 at 0.8262 0.1458 0.0335; neighbours 2 N at 1.58 Å, 2 Cl at 1.99 Å
P ×4 at 0.1182 0.0643 0.3165; neighbours 2 N at 1.58 Å, 2 Cl at 1.99 Å
P ×4 at 0.6806 0.6371 0.2380; neighbours 2 N at 1.58 Å, 2 Cl at 1.99 Å
N ×4 at 0.8249 0.8488 0.7356; neighbours 2 P at 1.58 Å
N ×4 at 0.3581 0.9111 0.5173; neighbours 2 P at 1.57 Å
N ×4 at 0.8645 0.2312 0.4883; neighbours 2 P at 1.58 Å
N ×4 at 0.6914 0.3455 0.5500; neighbours 2 P at 1.58 Å
N ×4 at 0.7945 0.4451 0.1403; neighbours 2 P at 1.58 Å
N ×4 at 0.4024 0.4844 0.8056; neighbours 2 P at 1.57 Å
Cl ×4 at 0.8524 0.5805 0.9554; neighbours 1 P at 1.98 Å
Cl ×4 at 0.0427 0.0310 0.7287; neighbours 1 P at 1.99 Å
Cl ×4 at 0.3215 0.7066 0.2984; neighbours 1 P at 2.00 Å
Cl ×4 at 0.7124 0.1557 0.3596; neighbours 1 P at 2.00 Å
Cl ×4 at 0.5701 0.7130 0.5153; neighbours 1 P at 1.98 Å
Cl ×4 at 0.4044 0.3322 0.2819; neighbours 1 P at 1.99 Å
Cl ×4 at 0.1596 0.0521 0.0066; neighbours 1 P at 2.00 Å
Cl ×4 at 0.3273 0.3927 0.6690; neighbours 1 P at 2.00 Å
Cl ×4 at 0.0407 0.6331 0.3846; neighbours 1 P at 1.99 Å
Cl ×4 at 0.0602 0.2928 0.8754; neighbours 1 P at 1.99 Å
O ×4 at 0.4341 0.8658 0.4105; neighbours 2 P at 1.59–1.61 Å
Volume 502.9 Å³ per formula unit, formation energy -16.90 eV per formula unit

---

PtPN5ClO6
Space group P-1 (No. 2), 28 atoms in the conventional cell
Cell: a = 6.083 Å, b = 8.196 Å, c = 9.001 Å, α = 82.41 °, β = 85.54 °, γ = 89.30 °
P ×2 at 0.7445 0.0509 0.4100; neighbours 3 O at 1.45–1.64 Å, 1 N at 1.73 Å
Pt ×2 at 0.1359 0.8769 0.2519; neighbours 3 N at 1.80–1.97 Å, 1 O at 2.08 Å
N ×2 at 0.9634 0.4749 0.5558; neighbours 1 N at 1.10 Å
N ×2 at 0.4991 0.4545 0.4514; neighbours 1 N at 1.22 Å, 1 Cl at 1.76 Å
N ×2 at 0.9663 0.8231 0.1111; neighbours 1 Pt at 1.80 Å
N ×2 at 0.6444 0.1286 0.9109; neighbours 1 O at 1.17 Å, 1 Pt at 1.91 Å
N ×2 at 0.3256 0.9455 0.4007; neighbours 1 O at 1.40 Å, 1 P at 1.73 Å, 1 Pt at 1.97 Å
Cl ×2 at 0.4070 0.4331 0.7217; neighbours 1 N at 1.76 Å
O ×2 at 0.2745 0.3103 0.1432; neighbours 1 O at 1.21 Å
O ×2 at 0.8342 0.5690 0.8930; neighbours 1 O at 1.21 Å
O ×2 at 0.7222 0.1567 0.0196; neighbours 1 N at 1.17 Å
O ×2 at 0.8586 0.8866 0.4017; neighbours 1 P at 1.52 Å, 1 Pt at 2.08 Å
O ×2 at 0.5034 0.0463 0.3417; neighbours 1 N at 1.40 Å, 1 P at 1.64 Å
O ×2 at 0.1513 0.7962 0.6592; neighbours 1 P at 1.45 Å
Volume 221.8 Å³ per formula unit, formation energy 1.59 eV per formula unit
+++

Getting back to your original post, there may often be scammers within a system but are you saying Steemit as a platform is a scam along with the developers?

You will not find people with high iq levels in developed countries for the reasons i said and other nutritional defficiencies only a few people with very high genetics,i am not a humble servant to anyone and i dont want to please anyone but myself.
Yes i say that steemit as a platform is a scam and i realised it in my fifth post,of course the developers are on it with many people with much knowledge in these type of scams,i believe that behind this scam there are people in the top class,i wouldht be suprised if they have people advise them that have worked in depth scams like the greek scam